Necessity Still Breeds Ingenuity - Archive of SQUALL MAGAZINE 1992-2006
Music For The Jilted Generation

(a data listing from elsewhere)
____________
Pr16Si16N27Cl3O14 polymorphs (computed, ±7 meV/atom)

1) P1, 1166.4 Å³ per formula unit, relative energy 746 meV/atom; a = 9.687 Å, b = 10.746 Å, c = 12.107 Å, α = 102.2 °, β = 101.4 °, γ = 101.9 °
   Pr: 0 to 4 O at 2.25–3.18 Å, 2 to 6 N at 2.29–3.40 Å, 0 to 1 Si at 2.85–2.95 Å, 0 to 2 Cl at 2.79–3.65 Å
   Si: 0 to 1 O at 1.58–1.73 Å, 1 to 4 N at 1.65–2.00 Å, 0 to 2 Si at 2.38–2.58 Å, 0 to 1 Pr at 2.85–2.95 Å
   N: 0 to 2 N at 1.43–1.63 Å, 1 to 3 Si at 1.65–2.00 Å, 0 to 4 Pr at 2.29–3.40 Å, 0 to 1 O at 1.45–1.54 Å
   Cl: 3 to 5 Pr at 2.79–3.65 Å
   O: 0 to 2 Si at 1.58–1.73 Å, 1 to 4 Pr at 2.25–3.18 Å, 0 to 1 N at 1.45–1.54 Å
2) P1, 1109.9 Å³ per formula unit, relative energy 0 meV/atom; a = 10.352 Å, b = 10.370 Å, c = 20.678 Å, α = 90.2 °, β = 90.2 °, γ = 90.3 °
   Pr: 1 to 5 O at 2.08–3.33 Å, 2 to 6 N at 2.23–3.36 Å, 0 to 1 Cl at 2.86–3.23 Å, 0 to 2 Si at 2.93 Å
   Si: 0 to 2 O at 1.62–1.76 Å, 2 to 4 N at 1.66–1.79 Å, 0 to 1 Pr at 2.93 Å
   N: 1 to 2 Si at 1.66–1.79 Å, 1 to 4 Pr at 2.23–3.36 Å
   Cl: 3 to 4 Pr at 2.86–3.23 Å
   O: 0 to 2 Si at 1.62–1.76 Å, 2 to 4 Pr at 2.08–3.33 Å

Pr2AgIn polymorphs (±0.6 kcal/mol)

A) P4/mmm, 107.1 Å³ per formula unit, energy above the lowest 0.0 kcal/mol
   Pr: 4 Ag at 3.22 Å, 4 In at 3.32 Å, 6 Pr at 3.64–4.21 Å
   In: 8 Pr at 3.32 Å
   Ag: 8 Pr at 3.22 Å

B) Fm-3m, 109.4 Å³ per formula unit, energy above the lowest 2.0 kcal/mol
   Pr: 4 Ag at 3.29 Å, 4 In at 3.29 Å, 6 Pr at 3.80 Å
   In: 8 Pr at 3.29 Å
   Ag: 8 Pr at 3.29 Å

Pr2CuSb3 polymorphs (±7 meV/atom)

a) Cm, 160.1 Å³ per formula unit, energy above the lowest 165 meV/atom; a = 9.960 Å, b = 4.192 Å, c = 9.134 Å, β = 122.9 °
   Pr (0.357, 0.500, 0.459): 3 Cu at 3.01 Å, 8 Sb at 3.28–3.56 Å, 5 Pr at 4.19–4.29 Å
   Pr (0.469, 0.000, 0.921): 1 Cu at 2.96 Å, 8 Sb at 3.24–3.54 Å, 5 Pr at 4.19–4.29 Å
   Cu (0.197, 0.000, 0.552): 3 Sb at 2.52–2.58 Å, 4 Pr at 2.96–3.02 Å
   Sb (0.033, 0.000, 0.224): 1 Cu at 2.52 Å, 3 Sb at 2.86–3.09 Å, 5 Pr at 3.24–3.44 Å
   Sb (0.170, 0.500, 0.699): 2 Cu at 2.58 Å, 6 Pr at 3.29–3.56 Å
   Sb (0.274, 0.000, 0.144): 3 Sb at 2.86–3.09 Å, 5 Pr at 3.28–3.50 Å
b) Cm, 163.3 Å³ per formula unit, energy above the lowest 0 meV/atom; a = 17.127 Å, b = 4.362 Å, c = 4.373 Å, β = 92.0 °
   Pr (0.840, 0.000, 0.715): 2 Cu at 3.05–3.21 Å, 7 Sb at 3.17–3.61 Å, 6 Pr at 4.36–4.69 Å
   Pr (0.577, 0.500, 0.205): 2 Cu at 3.15 Å, 7 Sb at 3.21–3.62 Å, 6 Pr at 4.36–4.69 Å
   Cu (0.709, 0.000, 0.225): 4 Sb at 2.57–2.59 Å, 4 Pr at 3.05–3.21 Å
   Sb (0.629, 0.000, 0.711): 2 Cu at 2.57–2.59 Å, 1 Sb at 3.14 Å, 5 Pr at 3.21–3.61 Å
   Sb (0.788, 0.500, 0.192): 2 Cu at 2.57 Å, 1 Sb at 3.06 Å, 5 Pr at 3.17–3.62 Å
   Sb (0.956, 0.500, 0.452): 2 Sb at 3.06–3.14 Å, 4 Pr at 3.19–3.21 Å
____________
(end of the data)

News Shorts and Other Busyness

Prodigy Jilt The Jilted

Squall 11, Autumn 1995, pg. 10.

We’ve heard the lyrics about freedom and dissent? But where are the musicians when it comes to giving something back to the streets where they came from? And were those lyrics anything more than expedient lip service?

When Neil Goodwin, co-director of Operation Solstice, the Channel Four documentary about the Battle Of The Beanfield, completed his latest film on the No M11 Claremont Road eviction, he naturally wanted to put the Prodigy’s ‘Music For A Jilted Generation’ on the soundtrack. After all, as SQUALL found out when we interviewed the activists that resisted the eviction (Squall 9), the Prodigy’s music had given everyone the strength to resist the potential hysteria induced by the arrival of over 700 police.

“It made it seem like it was our eviction,” said Alison, who was on the scaffolding tower on Claremont Road. “We couldn’t control what happened but we had complete control of the sound. The music took everything over, raised everyone’s spirits and kept everybody together.”

Thanks to speakers hanging off the 100’ scaffolding tower, the Prodigy pumped out across the street.

“It made it all quite euphoric,” said Maxine, who was locked onto the street itself as the police came charging past and over her.

A hidden underground electricity supply system thwarted police attempts to cut the power to the music system and it continued for many hours.

So Neil Goodwin thought it would be no problem to ensure that The Prodigy would agree to have their music on the soundtrack. After all take one look at the ‘Music for the Jilted Generation’ album cover and you’ll see what gave him such confidence. A picture of a canyon. On one side a sound system in a meadow surrounded by dancers, and on the other hoards of truncheon-wielding riot police. And there, cutting the rope bridge between the two, is a radical with one finger up. “How can the government stop young people having a good time,” it says. “Fight this bollocks,” it says.

“No, you can’t use the music,” the Prodigy says. Pardon? “You can’t use the Prodigy’s music.”

According to Stuart Bishop, assistant manager of the Prodigy, the band have moved on since their ‘Music for a Jilted Generation’ album and no longer wished to be associated with political issues. As such they are not prepared to allow their music to be used on the soundtrack to film, despite the fact that you can hear their music in the background on the original footage.

Incredulous, Neil Goodwin then rang up a music journalist, Nick Jones who in turn contacted the Prodigy’s songwriter Liam Howlett. And from the horses mouth, the same story. The Prodigy no longer align themselves with any political movement - it was just a phase they were going through.

Neil Goodwin says that he now has no intention of removing the music from the film: “If they want to sue us then they’ll have to get in line behind the likes of the DoT, who are looking for £26 million already. We don’t expect the Prodigy to become the Mother Theresa of pop but we don’t take kindly to bands that sell number one albums on the back of social upheaval and then dismiss the harsh realities like some outmoded marketing ploy.”

Pasted in at this point: calculated results
/*
## Crystal structures (calculated, from a machine-learned potential, ±0.05 eV/atom)

### Li2MnO2F
Space group Cc (No. 9), 24 atoms in the conventional cell
Cell: a = 5.043 Å, b = 8.753 Å, c = 5.043 Å, β = 110.12 °
Li ×4 at 0.5086 0.7479 0.7560; neighbours 2 F at 1.94–2.07 Å, 4 O at 2.05–2.29 Å
Li ×4 at 0.9802 0.5884 0.7659; neighbours 4 O at 2.03–2.04 Å, 2 F at 2.12–2.33 Å
Mn ×4 at 0.0207 0.9017 0.7486; neighbours 4 O at 1.87–2.06 Å, 2 F at 2.04–2.28 Å
O ×4 at 0.2200 0.9352 0.4943; neighbours 2 Mn at 1.90–1.93 Å, 4 Li at 2.03–2.29 Å
O ×4 at 0.2678 0.7375 0.0111; neighbours 2 Mn at 1.87–2.06 Å, 4 Li at 2.03–2.09 Å
F ×4 at 0.7527 0.9086 0.9741; neighbours 4 Li at 1.94–2.33 Å, 2 Mn at 2.04–2.28 Å
Volume 52.3 Å³ per formula unit, formation energy -2.416 eV/atom

### Mn3Fe3Si2
Space group R3m (No. 160), 24 atoms in the conventional cell
Cell: a = 3.984 Å, c = 19.518 Å
Mn ×3 at 0.0000 0.0000 0.1247; neighbours 4 Fe at 2.44–2.46 Å, 4 Si at 2.45 Å, 6 Mn at 2.81 Å
Mn ×3 at 0.6667 0.3333 0.2079; neighbours 4 Si at 2.43 Å, 7 Fe at 2.44–2.83 Å, 3 Mn at 2.82 Å
Mn ×3 at 0.3333 0.6667 0.0419; neighbours 7 Fe at 2.43–2.82 Å, 4 Si at 2.45 Å, 3 Mn at 2.81 Å
Fe ×3 at 0.0000 0.0000 0.2505; neighbours 5 Mn at 2.43–2.46 Å, 3 Fe at 2.44 Å, 6 Si at 2.80 Å
Fe ×3 at 0.6667 0.3333 0.0830; neighbours 1 Fe at 2.43 Å, 7 Mn at 2.44 Å, 6 Si at 2.82 Å
Fe ×3 at 0.3333 0.6667 0.2920; neighbours 4 Fe at 2.43 Å, 4 Si at 2.43 Å, 6 Mn at 2.82 Å
Si ×3 at 0.6667 0.3333 0.3326; neighbours 5 Mn at 2.43–2.45 Å, 9 Fe at 2.43–2.82 Å
Si ×3 at 0.3333 0.6667 0.1674; neighbours 7 Fe at 2.43–2.83 Å, 7 Mn at 2.43–2.45 Å
Volume 89.4 Å³ per formula unit, formation energy -0.195 eV/atom

---

## Crystal structure (±3 kJ/mol per atom)

Li4In3NbP6O24
Space group Pc (No. 7), 76 atoms in the conventional cell
Cell: a = 8.685 Å, b = 8.854 Å, c = 15.005 Å, β = 125.32 °
Li ×2 at 0.6128 0.4711 0.8207; neighbours 4 O at 1.91–2.05 Å
Li ×2 at 0.9629 0.5247 0.1810; neighbours 4 O at 1.87–2.00 Å
Li ×2 at 0.0332 0.0280 0.3182; neighbours 4 O at 1.90–1.93 Å
Li ×2 at 0.3825 0.9661 0.6714; neighbours 4 O at 1.93–2.10 Å
Nb ×2 at 0.6347 0.7954 0.8890; neighbours 6 O at 1.90–2.04 Å
In ×2 at 0.8622 0.2131 0.1144; neighbours 6 O at 2.06–2.17 Å
In ×2 at 0.1360 0.7075 0.3852; neighbours 6 O at 2.08–2.21 Å
In ×2 at 0.3649 0.2905 0.6156; neighbours 6 O at 2.05–2.16 Å
P ×2 at 0.4529 0.9892 0.5002; neighbours 4 O at 1.50–1.58 Å
P ×2 at 0.0416 0.8552 0.1478; neighbours 4 O at 1.52–1.58 Å
P ×2 at 0.7523 0.1414 0.8531; neighbours 4 O at 1.50–1.58 Å
P ×2 at 0.2598 0.6484 0.6528; neighbours 4 O at 1.51–1.58 Å
P ×2 at 0.9535 0.3564 0.3533; neighbours 4 O at 1.50–1.57 Å
P ×2 at 0.5443 0.5082 0.0001; neighbours 4 O at 1.50–1.59 Å
O ×2 at 0.3781 0.5924 0.4266; neighbours 1 P at 1.50 Å, 1 In at 2.08 Å
O ×2 at 0.5229 0.3776 0.5659; neighbours 1 P at 1.50 Å, 1 In at 2.05 Å
O ×2 at 0.0917 0.3633 0.1594; neighbours 1 P at 1.52 Å, 1 Li at 1.95 Å, 1 In at 2.15 Å
O ×2 at 0.7593 0.6607 0.8377; neighbours 1 P at 1.57 Å, 1 Li at 2.03 Å, 1 Nb at 2.04 Å
O ×2 at 0.2694 0.9198 0.4057; neighbours 1 P at 1.52 Å, 1 Li at 1.93 Å, 1 In at 2.13 Å
O ×2 at 0.8749 0.8221 0.0247; neighbours 1 P at 1.58 Å, 1 Nb at 1.91 Å
O ×2 at 0.6057 0.2624 0.7821; neighbours 1 P at 1.53 Å, 1 Li at 1.93 Å, 1 In at 2.15 Å
O ×2 at 0.0006 0.0037 0.1803; neighbours 1 P at 1.52 Å, 1 Li at 1.93 Å, 1 In at 2.12 Å
O ×2 at 0.6518 0.9821 0.8192; neighbours 1 P at 1.58 Å, 1 Nb at 2.01 Å, 1 Li at 2.10 Å
*/

Neil Goodwin’s film is called ‘Life in the Fast Lane’ and was completed with the financial assistance of Greenpeace. Details on how to acquire a copy of the video can be obtained by sending an SAE to
Neil Goodwin,
Life in the Fast Lane,
56A, Crampton Street,
London SE17.